Way back on January 1st, 2012, I set myself 101 things to do in the next 1001 days. That's about three and a bit years to do all the things on my list.
A year on, I'm taking stock of how I've been getting on with the tasks I set myself. And so far, it's not too bad.
Though of course, the first one on the list is as yet uncompleted.
I'm wanting to learn to drive. I can drive very well in an automatic, but I really want to master a manual. It'll be so much more practical and it'll give me the opportunity to be a bit more independent instead of relying on Mr Click for transport everywhere.
Plus if we ever wanted to take the campervan on holiday, we could take the car along too so we'd not be without transport.

My provisional license expires this year and I never got around to updating it to my married name, so I figure at some point this year I'll take care of that.
I got the hang of driving a manual quite quickly but I just don't get on with changing gears. No one has been able to explain it in a way that makes sense to me. I just don't get them. I'm thinking about using a different driving instructor to see if that helps.
But at the moment this one is still firmly on the 'to do' list.
I learnt for a while in an automatic but have recently re-started lessons in a manual. Changing gears whilst moving two feet differently AND steering AND looking at the road is what caught me out the first time - but now I'm older, I've driven more (in an automatic, but still on roads, in traffic) it's coming a lot easier. I have more confidence, I'm putting less pressure on myself and I'm much happier about driving.
ReplyDeleteWhat exactly is it about changing gears that you can't do? Is it something I could try to explain online?
Unrelated to the page above, numbers from a calculation:
<<<
# ZnO with oxides of group 6 (calculated, ±0.17 eV)

| element | reaction | reaction energy per formula unit formed (eV) |
| --- | --- | --- |
| Cr | 2 CrO3 + ZnO → ZnCr2O7 | -0.08 |
| Mo | 2 MoO3 + ZnO → ZnMo2O7 | 0.25 |
| W | 2 WO3 + ZnO → ZnW2O7 | 0.14 |

# Crystal structures (±0.05 eV per atom)

### CaMnAl4H5SiP3O20
Space group C2/m (No. 12), 140 atoms in the conventional cell
Cell: a = 17.096 Å, b = 11.416 Å, c = 7.288 Å, β = 113.71 °
Ca ×4 at 0.5000 0.2422 0.5000; neighbours 8 O at 2.42–2.88 Å
Mn ×4 at 0.7136 0.0000 0.4473; neighbours 7 O at 2.10–2.35 Å
Al ×8 at 0.3676 0.1335 0.0018; neighbours 6 O at 1.81–2.13 Å
Al ×8 at 0.3825 0.3713 0.7291; neighbours 6 O at 1.82–1.95 Å
Si ×4 at 0.9477 0.0000 0.1626; neighbours 4 O at 1.62 Å
P ×4 at 0.5336 0.0000 0.2668; neighbours 4 O at 1.52–1.59 Å
P ×8 at 0.2902 0.2457 0.3061; neighbours 4 O at 1.51–1.54 Å
H ×4 at 0.1906 0.0000 0.8773; neighbours 1 O at 0.97 Å
H ×4 at 0.3262 0.0000 0.1971; neighbours 1 O at 0.96 Å
H ×8 at 0.4542 0.2898 0.0461; neighbours 1 O at 0.98 Å
H ×4 at 0.8613 0.0000 0.4372; neighbours 1 O at 0.99 Å
O ×4 at 0.5930 0.0000 0.1461; neighbours 1 P at 1.59 Å, 2 Al at 2.13 Å, 1 Mn at 2.33 Å
O ×4 at 0.5956 0.0000 0.4850; neighbours 1 P at 1.52 Å, 1 Mn at 2.14 Å
O ×8 at 0.5040 0.6167 0.2551; neighbours 1 Si at 1.62 Å, 1 Al at 1.90 Å, 1 Ca at 2.43 Å
O ×8 at 0.7304 0.8527 0.2405; neighbours 1 P at 1.54 Å, 1 Al at 1.89 Å, 1 Mn at 2.35 Å
O ×8 at 0.2376 0.1380 0.3153; neighbours 1 P at 1.54 Å, 1 Al at 1.95 Å, 1 Mn at 2.24 Å
O ×8 at 0.3356 0.2245 0.1683; neighbours 1 P at 1.51 Å, 1 Al at 1.84 Å, 1 Ca at 2.88 Å
O ×4 at 0.9058 0.0000 0.9175; neighbours 1 Si at 1.64 Å, 2 Al at 1.94 Å
O ×8 at 0.4770 0.1095 0.2172; neighbours 1 P at 1.53 Å, 1 Al at 1.92 Å, 1 Ca at 2.46 Å
O ×8 at 0.3617 0.2680 0.5136; neighbours 1 P at 1.54 Å, 1 Al at 1.88 Å, 1 Ca at 2.42 Å
O ×4 at 0.8666 0.0000 0.2278; neighbours 1 H at 0.97 Å, 1 Si at 1.64 Å
O ×4 at 0.3218 0.0000 0.0610; neighbours 1 H at 0.96 Å, 2 Al at 1.84 Å
O ×8 at 0.4116 0.2582 0.9217; neighbours 1 H at 0.98 Å, 2 Al at 1.81 Å
O ×4 at 0.8474 0.0000 0.5564; neighbours 1 H at 0.99 Å, 2 Al at 1.87 Å, 1 Mn at 2.10 Å
Volume 325.6 Å³ per formula unit, formation energy -94.48 eV per formula unit

### KICl2O
Space group P1 (No. 1), 10 atoms in the conventional cell
Cell: a = 4.252 Å, b = 7.925 Å, c = 8.059 Å, α = 90.20 °, β = 99.31 °, γ = 90.67 °
K ×1 at 0.8367 0.7487 0.4009; neighbours 1 O at 2.69 Å, 6 Cl at 3.10–3.22 Å
K ×1 at 0.1632 0.2466 0.5991; neighbours 1 O at 2.69 Å, 6 Cl at 3.10–3.21 Å
I ×1 at 0.0274 0.4816 0.9887; neighbours 1 O at 1.86 Å, 2 Cl at 2.56–2.58 Å
I ×1 at 0.9727 0.9814 0.0113; neighbours 1 O at 1.86 Å, 2 Cl at 2.56–2.59 Å
Cl ×1 at 0.6997 0.5169 0.6921; neighbours 1 I at 2.58 Å, 3 K at 3.10 Å
Cl ×1 at 0.3113 0.0187 0.3064; neighbours 1 I at 2.59 Å, 3 K at 3.10 Å
Cl ×1 at 0.3066 0.4806 0.2944; neighbours 1 I at 2.56 Å, 3 K at 3.10–3.21 Å
Cl ×1 at 0.6830 0.9787 0.7074; neighbours 1 I at 2.56 Å, 3 K at 3.11–3.22 Å
O ×1 at 0.8154 0.7726 0.0668; neighbours 1 I at 1.86 Å, 1 K at 2.69 Å
O ×1 at 0.1841 0.2742 0.9329; neighbours 1 I at 1.86 Å, 1 K at 2.69 Å
Volume 134.0 Å³ per formula unit, formation energy -4.81 eV per formula unit

Rb2Li2SiO4
Space group P-1 (No. 2), 18 atoms in the conventional cell
Cell: a = 5.432 Å, b = 5.602 Å, c = 8.609 Å, α = 83.69 °, β = 74.85 °, γ = 85.84 °
Rb ×2 at 0.4742 0.8480 0.7354
Rb ×2 at 0.7904 0.7251 0.0213
Li ×2 at 0.9292 0.1854 0.4384
Li ×2 at 0.6968 0.5926 0.4197
Si ×2 at 0.1465 0.6865 0.2789
>>>
I think it is a confidence issue. I had a lot of practice in an automatic and I felt like I had one less thing to think about while I was driving. In one of my last driving lessons a ball and small child ran into the road and I had to do an emergency stop for real and I felt really shaken up by the fact that I couldn't remember what I was supposed to do with the clutch, whereas in the automatic all I had to do was brake.
DeleteI'm not sure what it is I don't get even. I struggle to know exactly when to change gear and I don't seem to notice any change in the sound or feel of the car to help give me a clue. I'm okay going up through the gears as I pull away because that's just a sort of routine I got into, but when I've got to figure it out based on the road, the speed and the car it just throws me.
Okay, well, I'm in the same boat re: one more thing to think about! If you're braking significantly, you need to put the clutch right down - so for an emergency stop, just get it straight down before/with the brake. Any time you come to a stop, or slow significantly (for example, slowing down to turn a corner - you'll probably change down a gear or two then, too - so you'll need the clutch down for that!), you put the clutch down. Brake pedal down, clutch down.
DeleteAs for changing gears, your revometer will help you. When you hit 2000 revs (or probably just the big "2"!), change up a gear. The engine will sound louder, like it's whining at you toddler-style. You might also feel it trying to pull away from you. Some cars - my instructor's car included - actually has a really useful up-arrow which lights up when you have enough speed and revs to go up a gear.
There are gear-speed ratios for each gear, meaning that each gear can be used comfortably between a certain range of speeds, but I think that might vary from car to car - or at least from petrol to diesel cars.
Dan says:
____________
# Crystal structures (calculated, machine-learned potential, ±0.7 kcal/mol per atom)

Sr2ZnReO6
Space group P2_1/c (No. 14), 20 atoms in the conventional cell
Cell: a = 5.583 Å, b = 5.537 Å, c = 9.691 Å, β = 124.89 °
Sr ×4 at 0.7456 0.4804 0.7477; neighbours 12 O at 2.52–3.19 Å
Zn ×2 at 0.5000 0.5000 0.0000; neighbours 6 O at 2.04–2.12 Å
Re ×2 at 0.0000 0.5000 0.5000; neighbours 6 O at 1.86–1.94 Å
O ×4 at 0.7721 0.7631 0.4765; neighbours 1 Re at 1.86 Å, 1 Zn at 2.12 Å, 4 Sr at 2.57–3.13 Å
O ×4 at 0.2988 0.7851 0.0281; neighbours 1 Re at 1.94 Å, 1 Zn at 2.04 Å, 4 Sr at 2.52–3.19 Å
O ×4 at 0.8096 0.0032 0.7586; neighbours 1 Re at 1.94 Å, 1 Zn at 2.08 Å, 4 Sr at 2.52–3.07 Å
Volume 122.9 Å³ per formula unit, formation energy -558 kcal/mol

---

Co2Mn3NbP6O24
Space group P1 (No. 1), 36 atoms in the conventional cell
Cell: a = 8.289 Å, b = 8.394 Å, c = 8.515 Å, α = 118.38 °, β = 91.30 °, γ = 118.67 °
Mn ×1 at 0.6372 0.7116 0.3561; neighbours 6 O at 1.86–2.24 Å
Mn ×1 at 0.8514 0.2850 0.1438; neighbours 6 O at 1.87–2.20 Å
Mn ×1 at 0.3608 0.2885 0.6422; neighbours 6 O at 1.87–2.24 Å
Nb ×1 at 0.1432 0.7115 0.8578; neighbours 6 O at 1.87–2.05 Å
Co ×1 at 0.0014 0.0084 0.0040; neighbours 6 O at 2.02–2.30 Å
Co ×1 at 0.4983 0.0025 0.5028; neighbours 6 O at 2.05–2.23 Å
P ×1 at 0.2510 0.5004 0.4521; neighbours 4 O at 1.50–1.57 Å
P ×1 at 0.9581 0.1971 0.7451; neighbours 4 O at 1.50–1.58 Å
P ×1 at 0.5608 0.7980 0.0503; neighbours 4 O at 1.48–1.57 Å
P ×1 at 0.4550 0.2107 0.9552; neighbours 4 O at 1.49–1.58 Å
P ×1 at 0.0372 0.7824 0.2502; neighbours 4 O at 1.51–1.59 Å
P ×1 at 0.7430 0.4987 0.5423; neighbours 4 O at 1.49–1.58 Å
O ×1 at 0.1143 0.1783 0.6694; neighbours 1 P at 1.50 Å, 1 Mn at 1.87 Å
O ×1 at 0.5242 0.5884 0.8949; neighbours 1 P at 1.48 Å, 1 Mn at 2.06 Å
O ×1 at 0.3135 0.3797 0.4927; neighbours 1 P at 1.50 Å, 1 Mn at 1.88 Å
O ×1 at 0.0886 0.3321 0.2616; neighbours 1 P at 1.53 Å, 1 Mn at 1.95 Å, 1 Co at 2.26 Å
O ×1 at 0.1858 0.6138 0.6183; neighbours 1 P at 1.57 Å, 1 Nb at 1.92 Å
O ×1 at 0.4129 0.6900 0.4471; neighbours 1 P at 1.53 Å, 1 Mn at 1.99 Å, 1 Co at 2.15 Å
O ×1 at 0.9507 0.1606 0.9036; neighbours 1 P at 1.52 Å, 1 Co at 2.02 Å, 1 Mn at 2.20 Å
O ×1 at 0.7603 0.0549 0.5977; neighbours 1 P at 1.51 Å, 1 Co at 2.06 Å, 1 Mn at 2.24 Å
O ×1 at 0.6088 0.1737 0.9948; neighbours 1 P at 1.52 Å, 1 Mn at 1.87 Å
O ×1 at 0.5591 0.8270 0.2427; neighbours 1 P at 1.54 Å, 1 Mn at 1.94 Å, 1 Co at 2.23 Å
O ×1 at 0.2509 0.0196 0.9279; neighbours 1 P at 1.58 Å, 1 Nb at 2.03 Å, 1 Co at 2.15 Å
O ×1 at 0.9831 0.5524 0.1657; neighbours 1 P at 1.51 Å, 1 Mn at 1.87 Å
O ×1 at 0.0209 0.4390 0.8253; neighbours 1 P at 1.58 Å, 1 Nb at 1.87 Å
O ×1 at 0.7550 0.9869 0.0748; neighbours 1 P at 1.54 Å, 1 Mn at 1.98 Å, 1 Co at 2.09 Å
O ×1 at 0.4403 0.1755 0.7588; neighbours 1 P at 1.55 Å, 1 Mn at 1.95 Å, 1 Co at 2.19 Å
O ×1 at 0.3924 0.8199 0.0002; neighbours 1 P at 1.57 Å, 1 Nb at 1.90 Å
O ×1 at 0.2363 0.9441 0.4017; neighbours 1 P at 1.52 Å, 1 Co at 2.05 Å, 1 Mn at 2.24 Å
O ×1 at 0.0593 0.8286 0.0885; neighbours 1 P at 1.59 Å, 1 Nb at 2.05 Å, 1 Co at 2.18 Å
O ×1 at 0.5803 0.3178 0.5592; neighbours 1 P at 1.55 Å, 1 Mn at 1.91 Å, 1 Co at 2.18 Å
O ×1 at 0.8182 0.3925 0.3989; neighbours 1 P at 1.49 Å, 1 Mn at 2.00 Å
O ×1 at 0.9025 0.6725 0.7435; neighbours 1 P at 1.58 Å, 1 Nb at 2.00 Å, 1 Co at 2.30 Å
O ×1 at 0.6847 0.6283 0.5099; neighbours 1 P at 1.51 Å, 1 Mn at 1.86 Å
O ×1 at 0.4800 0.4153 0.1083; neighbours 1 P at 1.49 Å, 1 Mn at 2.03 Å
____________
(end of the data)
first to second gear - almost instantly!
second to third - ~20mph
third to fourth - ~30mph
fourth to fifth - ~40-50mph
This is apparently economical. Sometimes in a petrol car this should be increased as they have higher revs, but that's an approximation.
I definitely think it's worth finding an instructor through word of mouth - someone who has good reviews and a high(ish) success rate - and essentially telling them you want to start completely from scratch. Your automatic lessons will be incredibly helpful when it comes to things like road experience, but everything else is so different, comparing them just makes mountains out of molehills and causes problems!
Good luck, and you can always tweet/PM me if there's anything else I can (try to) explain!
I think I'm going to have to print that out and keep in in the car as a cheat sheet when I start my lessons again.
DeleteI'll definitely be in contact again with more questions... now to get my Provisional License updated and renewed!